View Full Version : Bricktown Report Card: Needs improvement

10-09-2007, 08:06 AM
Readers ask where the pride has gone

By Steve Lackmeyer

Devon Energy doesn't own any property in Bricktown, but that didn't stop the company from donating $100,000 toward an 800-square-foot mosaic mural that now graces the Bricktown Canal. So why can't some Bricktown property owners take the same sort of pride in their own neighborhood? That's the question that remains unanswered as readers share their feelings about the state's premier downtown entertainment district. "The broken windows and old plywood along the canal make me ill,” Merl Goosen wrote. "That block on the north side doesn't look any better than the day the canal opened. When I have visitors from out of state, I drive by, but intentionally do not walk the canal except for the southern part (Lower Bricktown).” Goosen questions whether greed is holding back development of the canal, and suggests that property owners lend their empty storefronts along the canal to local museums for displays that might convince visitors to see more of Oklahoma City.

Tony Garcia is troubled by the Residence Inn that opened earlier this year in Lower Bricktown. "While it is a nice hotel, it looks like a hotel one would find on the highway, rather than in a historic district,” Garcia wrote. "The lime green roof is really awful and looks like something from the 1970s.” Garcia wonders if that roof can be painted dark gray "so it does not stand out like a sore thumb.” He's also curious as to why some buildings along the Bricktown Canal have had broken windows for years, even though city codes require such windows to be repaired.
"It's another example of an Oklahoma City failing,” Wilson said. "We do great things but forget the finishing touches that make a city look really great.”

Several readers commented on a story published last week about criticisms leveled at John Q. Hammons Hotels and others involved in operations at downtown's Cox Convention Center. Weatherford resident Don King is among those swearing never to return to the convention center after two visits with student organizations. "The dinner at the Cox Center was listed as lasagna, but it was a red blob on a plate,” King said. "We thought it was because they didn't want young people. The adults were treated to breakfast at the Sheraton — while we were eating, the staff removed our plates and cups. We left early.”

So, should such complaints damper celebration of downtown's renaissance and ongoing development? Visiting with downtown leaders, one gets the impression they know more needs to be done. They've been meeting to prepare for the arrival of thousands of people from across the state for Sunday's Centennial Parade. But as Wilson notes, amid great accomplishments — including the mural along the canal — the small details can really detract from the overall presentation. So the question remains, when will some of Bricktown's most prominent property owners fix their broken windows and can the city do what it takes to ensure visitors will leave with the best possible image of downtown Oklahoma City?

## Crystal structure (computed, machine-learned potential, ±0.7 kcal/mol per atom)

TlAgPSe3
Space group P2_1/c (No. 14), 48 atoms in the conventional cell
Cell: a = 10.169 Å, b = 12.517 Å, c = 9.560 Å, β = 96.26 °
Tl ×4 at 0.9210 0.3835 0.3819; neighbours 9 Se at 3.08–3.76 Å
Tl ×4 at 0.3235 0.1753 0.3905; neighbours 7 Se at 3.20–3.76 Å
Ag ×4 at 0.7875 0.9483 0.2092; neighbours 4 Se at 2.60–2.73 Å
Ag ×4 at 0.6728 0.1837 0.2385; neighbours 4 Se at 2.66–2.76 Å
P ×4 at 0.5653 0.4763 0.4149; neighbours 3 Se at 2.19–2.21 Å, 1 P at 2.29 Å
P ×4 at 0.9541 0.0815 0.4958; neighbours 3 Se at 2.17–2.19 Å, 1 P at 2.24 Å
Se ×4 at 0.7697 0.4270 0.0907; neighbours 1 P at 2.17 Å, 2 Tl at 3.08–3.26 Å
Se ×4 at 0.8972 0.8123 0.3954; neighbours 1 P at 2.19 Å, 1 Ag at 2.62 Å, 4 Tl at 3.20–3.76 Å
Se ×4 at 0.7314 0.9110 0.9415; neighbours 1 P at 2.19 Å, 1 Ag at 2.60 Å, 4 Tl at 3.30–3.76 Å
Se ×4 at 0.6209 0.3077 0.4596; neighbours 1 P at 2.21 Å, 2 Ag at 2.66–2.72 Å, 2 Tl at 3.36–3.45 Å
Se ×4 at 0.4541 0.4960 0.2071; neighbours 1 P at 2.19 Å, 2 Ag at 2.73–2.76 Å, 1 Tl at 3.39 Å
Se ×4 at 0.9330 0.1258 0.2726; neighbours 1 P at 2.19 Å, 2 Ag at 2.70–2.73 Å, 3 Tl at 3.40–3.75 Å
Volume 151.2 Å³ per formula unit, formation energy -37 kcal/mol

10-09-2007, 08:13 AM
FYI...there is a Bricktown discussion thread on this forum.

10-09-2007, 09:58 AM
I'll make some points to each side of the post.

I'll totally agree that the groups in Bricktown need to do a better job of existing as a community rather than a collection of individual businesses. Hopefully they realize that they are all part of the same entity and that they must work together to make the area survive.

However, I don't think we can expect the current tenants to take care of the unused properties. The building just north of Reno has been vacant the whole time and hasn't made any progress other than as a parking lot. But I don't think Zio's should have to pay to get a building going that will house competition. It's sort of a hazy area.

The city DOES need to get on enforcing their own codes though. Granted the area was thrust into the light so many of the buildings are probably still owned by the same people that had them 30 years ago when they were just a bunch of crappy warehouses.

As for the student group, it's unfortunate that they had a bad experience, but I don't think that is a normal occurance. It can be down to the specific staff that was working the day they had that meal, so don't blame the whole thing on a couple of low wage workers.

The whole point, don't lose sight of where we are and where we still need to go. We can't get lax just because we've dont so much....we've got a long way to go still!!!

10-09-2007, 10:37 AM
The point about the Residence Inn, etc. is well taken. OKC needs to stop settling for mediocre development.

10-09-2007, 12:26 PM
Kudos to Steve Lackmeyer. He's been running these articles for a while asking some tough questions.

Back in the early 90s when we passed maps and it took so long for things to get started in B'town I figured it was just OKC as usual and didn't get my hopes up. But then things started to happen toward the end of the decade and I thought maybe OKC is changing the way it does business but here we are again shooting ourselves in the foot. Yes, I remember where we came from and it has been a great stride, but I hate seeing these great opportunties slip through our fingers because we accept mediocrity instead of striving for greatness.

10-09-2007, 01:03 PM
Someday, someone will come in and fix Hogan's mess (Lower Bricktown). When Core to Shore is finished, Lower Brickown will look so out of place. We can hope that the city uses it as motivation on placing minimum guidelines for projects of this type. It looks like they are doing that with future projects, but we will see.

10-09-2007, 04:00 PM
That is if the city doesn't screw up Core to Shore.

10-10-2007, 01:53 PM
It will be interesting to watch. The hope is that they put enough guidelines in place in regards to materials, building height, amount of ground level retail required, etc., that even if they pick their buddies to do the job, they can't ef it up to bad.

10-10-2007, 02:31 PM
I worry about Core To Shore to be honest. I am concerned about the very thing Lackmeyer wrote about in his article. When excitement and attention shifts to C2S, what about Bricktown? His points about the vacant storefronts along the canal are so true. It can be embarrassing to think people take those rides and see all of that. In some ways, I'm sure LB looks nicer than historic Bricktown to some visitors who don't catch our urban vision.

'''
# Crystal structures (calculated, ±5 kJ/mol per atom)

### FeSe2O6
Space group I2_12_12_1 (No. 24), 72 atoms in the conventional cell
Cell: a = 9.628 Å, b = 10.268 Å, c = 10.328 Å
Fe ×4 at 0.2500 0.7990 0.5000; neighbours 6 O at 1.83–1.89 Å
Fe ×4 at 0.5000 0.7500 0.9540; neighbours 6 O at 1.95–2.02 Å
Se ×8 at 0.7853 0.7666 0.8029; neighbours 3 O at 1.66–1.78 Å
Se ×8 at 0.5362 0.9399 0.4776; neighbours 3 O at 1.67–1.73 Å
O ×8 at 0.6148 0.6755 0.1006; neighbours 1 Se at 1.67 Å, 1 Fe at 2.02 Å
O ×8 at 0.6318 0.3038 0.6796; neighbours 1 Se at 1.66 Å, 1 Fe at 1.95 Å
O ×8 at 0.0928 0.4242 0.4513; neighbours 1 Se at 1.67 Å, 1 Fe at 2.00 Å
O ×8 at 0.3778 0.9233 0.5558; neighbours 1 Se at 1.73 Å, 1 Fe at 1.86 Å
O ×8 at 0.8657 0.8322 0.4309; neighbours 1 Se at 1.73 Å, 1 Fe at 1.89 Å
O ×8 at 0.1583 0.8036 0.6547; neighbours 1 Se at 1.78 Å, 1 Fe at 1.83 Å
Volume 127.6 Å³ per formula unit, formation energy -811 kJ/mol

### Hf6Pt7Al16
Space group Fm-3m (No. 225), 116 atoms in the conventional cell
Cell: a = 12.266 Å
Hf ×24 at 0.5000 0.5000 0.6826; neighbours 8 Al at 2.86–3.19 Å, 4 Hf at 3.17 Å, 4 Pt at 3.18 Å
Al ×32 at 0.1198 0.1198 0.8802; neighbours 4 Pt at 2.55–2.69 Å, 6 Al at 2.76–2.94 Å, 3 Hf at 3.19 Å
Al ×32 at 0.3356 0.3356 0.6644; neighbours 3 Pt at 2.50 Å, 6 Al at 2.76–2.97 Å, 3 Hf at 2.86 Å
Pt ×4 at 0.0000 0.0000 0.0000; neighbours 8 Al at 2.55 Å
Pt ×24 at 0.7500 0.2500 0.5000; neighbours 8 Al at 2.50–2.69 Å, 4 Hf at 3.18 Å
Volume 461.4 Å³ per formula unit, formation energy -2529 kJ/mol
Same arrangement of atoms: Mn6Ni16As7, Cr6Ni16Si7

### EuHfS3
Space group Pnma (No. 62), 20 atoms in the conventional cell
Cell: a = 7.058 Å, b = 9.641 Å, c = 6.610 Å
Eu ×4 at 0.0848 0.2500 0.4718; neighbours 8 S at 2.91–3.33 Å
Hf ×4 at 0.0000 0.0000 0.0000; neighbours 6 S at 2.51–2.54 Å
S ×4 at 0.9796 0.2500 0.8974; neighbours 2 Hf at 2.51 Å, 2 Eu at 2.91 Å
S ×8 at 0.1939 0.9487 0.6873; neighbours 2 Hf at 2.53 Å, 3 Eu at 2.94–3.33 Å
Volume 112.4 Å³ per formula unit, formation energy -1006 kJ/mol

### Ho6Ge11
Space group P1 (No. 1), 34 atoms in the conventional cell
Cell: a = 3.977 Å, b = 4.001 Å, c = 44.811 Å, α = 88.31 °, β = 88.39 °, γ = 89.84 °
Ho ×1 at 0.0238 0.1535 0.9540; neighbours 8 Ge at 2.87–3.01 Å, 8 Ho at 3.80–4.00 Å
Ho ×1 at 0.7131 0.2646 0.6172; neighbours 10 Ge at 2.90–3.05 Å, 6 Ho at 3.96–4.00 Å
Ho ×1 at 0.0268 0.2869 0.2819; neighbours 8 Ge at 2.88–3.01 Å, 8 Ho at 3.91–4.07 Å
Ho ×1 at 0.1809 0.7309 0.7191; neighbours 10 Ge at 2.89–3.04 Å, 6 Ho at 3.89–4.00 Å
Ho ×1 at 0.9985 0.7637 0.3600; neighbours 12 Ge at 3.06–3.53 Å, 8 Ho at 3.98–4.39 Å
Ho ×1 at 0.0039 0.6123 0.0284; neighbours 12 Ge at 2.96–3.81 Å, 7 Ho at 3.85–4.70 Å
Ho ×1 at 0.5597 0.1781 0.8809; neighbours 10 Ge at 2.89–3.58 Å, 8 Ho at 3.80–4.37 Å
Ho ×1 at 0.2312 0.2869 0.5404; neighbours 12 Ge at 3.01–3.80 Å, 8 Ho at 3.96–4.78 Å
Ho ×1 at 0.5907 0.3068 0.2047; neighbours 10 Ge at 2.99–3.36 Å, 8 Ho at 3.91–4.14 Å
Ho ×1 at 0.6751 0.7061 0.7946; neighbours 12 Ge at 2.94–3.67 Å, 8 Ho at 3.89–4.37 Å
Ho ×1 at 0.4457 0.7815 0.4463; neighbours 11 Ge at 2.99–3.41 Å, 8 Ho at 3.98–4.78 Å
Ho ×1 at 0.5731 0.8052 0.1251; neighbours 11 Ge at 2.92–3.58 Å, 7 Ho at 3.98–4.70 Å
Ge ×1 at 0.6763 0.2263 0.7331; neighbours 2 Ge at 2.58 Å, 6 Ho at 2.89–3.41 Å
Ge ×1 at 0.4806 0.2533 0.3879; neighbours 3 Ge at 2.49–2.54 Å, 6 Ho at 3.06–3.41 Å
Ge ×1 at 0.5042 0.0427 0.0599; neighbours 3 Ge at 2.51–2.58 Å, 5 Ho at 2.98–3.33 Å
Ge ×1 at 0.5205 0.6494 0.9666; neighbours 2 Ge at 2.61 Å, 6 Ho at 2.87–3.42 Å
'''
The article goes on here.

10-10-2007, 05:00 PM
The irony to me is that so often the areas that look the worst have gotten them most high profile improvements from the public. There is NO reason that every storefront on the canal should not be occupied. California street was WORTHLESS before the canal was put in. The city comes in and triples your property value and you board it up because you can't get some national chain to occupy the space. Seriously, WTF is that?

John Q Hammonds was given one of the biggest gifts the city has ever given to any hotel developer and his organization can't freakin cater a decent meal?

Hogan gets to develop a piece of land that was practically a dumping ground before the city built the canal, and commissioned a large piece of art work to place nearby. What does he do? He puts down mostly surface parking and pads the land out, so that it ends up being spread very thin and disjointed, making it not even a shadow of what it could have been.

It seems to me that OKC's problem is not so much the deals it makes it's who it makes them with. Then, once the deal is made, they are so timid and gutless, that they don't protect our investments and get pushed around by the developer, granting compromise after compromise and delay after delay.

Then we do everything in our power to stall or stave off some major developments along the way. I know the popular refrain, especially among the city establishment, that it is “better than it used to be”. But even that is revealing in terms of how most know all too well what could have been, sometimes by just by visiting smaller markets that have been better managed. MAPS was great in bringing in the big ticket items and upgrading our current downtown infrastructure, but the people we have signed on to develop the satellite projects continually and inexplicably disrespected the city with their efforts.

10-10-2007, 06:21 PM
I am surprised that so many people are unhappy with LB. Sure it is not historic looking buildings like UB but from what I understand there was nothing there before but a dump right? I am personally more embarrassed by taking visitors to the dilapidated buildings with busted out windows and such than I will ever be taking them past a green roofed building.

10-13-2007, 11:23 PM
Hear hear. Thank you Steve for writing this.

10-15-2007, 03:23 AM
The broken window excuse is getting old. Any development (LB or BT) is great for the city, lets quit the bitchin and enjoy the fact that OKC is bout the parade!

10-15-2007, 11:54 AM
What's getting old is the apparent exemption of Bricktown owners from city codes. If I have to mow my lawn and not put out large trash before a "due date" how come the broken windows in Bricktown have not been repaired for at least five years? Please explain that Johhnyboyokc!